Material.
<<<
# Reaction thermochemistry (computed, isolated molecules, 298.15 K, ±0.7 kcal/mol)

| reaction | type | heat of reaction (kcal/mol) | Gibbs energy of reaction (kcal/mol) |
| --- | --- | --- | --- |
| O=C(O)c1ccc(O)nn1 + O[N+](=O)[O-] → O=C(O)c1cc([N+](=O)[O-])c(O)nn1 + O | nitration of the aromatic ring with nitric acid | -21.1 | -19.5 |
| O=C(O)c1ccc(O)nn1 + ClCl → O=C(O)c1nnc(O)cc1Cl + Cl | chlorination of the aromatic ring | -22.9 | -22.5 |
| O=C(O)c1ccc(O)nn1 + ClCl → O=C(O)c1cc(Cl)c(O)nn1 + Cl | chlorination of the aromatic ring | -25.8 | -25.4 |
| O=C(O)c1ccc(O)nn1 + CO → COC(=O)c1ccc(O)nn1 + O | esterification with methanol | -2.0 | -1.2 |
| O=C(O)c1ccc(O)nn1 → Oc1cccnn1 + O=C=O | loss of carbon dioxide | -3.6 | -14.6 |
| O=C(O)c1ccc(O)nn1 + C → Cc1ccc(O)nn1 + O=CO | exchange of groups with methane | 8.4 | 5.5 |
| O=C(O)c1ccc(O)nn1 + CN → CNC(=O)c1ccc(O)nn1 + O | condensation of the acid with methylamine | -10.2 | -10.0 |
| O=C(O)c1ccc(O)nn1 + O[N+](=O)[O-] → O=C(O)c1nnc(O)cc1[N+](=O)[O-] + O | nitration of the aromatic ring with nitric acid | -16.8 | -15.6 |
| CSc1ccc(C2CO2)o1 + ClCl → CSc1oc(C2CO2)cc1Cl + Cl | chlorination of the aromatic ring | -26.3 | -25.8 |
| CSc1ccc(C2CO2)o1 + O → CSc1ccc(C(O)CO)o1 | opening of the epoxide with water | -21.8 | -10.3 |
| CSc1ccc(C2CO2)o1 + ClCl → CSc1ccc(C2(Cl)CO2)o1 + Cl | chlorination of a saturated carbon | -29.4 | -28.5 |
| CSc1ccc(C2CO2)o1 + OO → CS(=O)c1ccc(C2CO2)o1 + O | oxidation of the sulfur atom with hydrogen peroxide | -47.0 | -45.4 |
| CSc1ccc(C2CO2)o1 + O[N+](=O)[O-] → CSc1cc([N+](=O)[O-])c(C2CO2)o1 + O | nitration of the aromatic ring with nitric acid | -26.6 | -24.9 |
| CSc1ccc(C2CO2)o1 + ClCl → CSc1cc(Cl)c(C2CO2)o1 + Cl | chlorination of the aromatic ring | -25.9 | -25.1 |
| CSc1ccc(C2CO2)o1 + ClCl → CSc1ccc(C2OC2Cl)o1 + Cl | chlorination of a saturated carbon | -30.3 | -29.4 |
| CSc1ccc(C2CO2)o1 + O[N+](=O)[O-] → CSc1oc(C2CO2)cc1[N+](=O)[O-] + O | nitration of the aromatic ring with nitric acid | -27.5 | -25.6 |
| NCOP(=O)(O)O + O → NCO + O=P(O)(O)O | hydrolysis of the phosphate | 3.5 | 1.8 |
| NCOP(=O)(O)O + ClCl → NC(Cl)OP(=O)(O)O + Cl | chlorination of a saturated carbon | -32.0 | -31.1 |
| CC(C)(C)N1CCC(S(C)(=O)=O)CC1=O + C → CC + CC(C)N1CCC(S(C)(=O)=O)CC1=O | exchange of groups with methane | 0.9 | -1.0 |
| CC(C)(C)N1CCC(S(C)(=O)=O)CC1=O + ClCl → CC(C)(C)N1CCC(Cl)(S(C)(=O)=O)CC1=O + Cl | chlorination of a saturated carbon | -28.6 | -27.6 |
| CC(C)(C)N1CCC(S(C)(=O)=O)CC1=O + ClCl → CC(C)(C)N1CCC(S(C)(=O)=O)C(Cl)C1=O + Cl | chlorination of a saturated carbon | -26.0 | -24.8 |
>>>

Request.
Count the lines above that hold "CSc1ccc".

Reply.
8

Cut up some little pieces of fish

>cut up some little pieces of fish
>place them on little gobs of rice
>considered a "chef"

why is this allowed?

>write some shitty bait
>add some meme arrows
>considered a "professional shitposter"

Why is this allowed

i'm gonna take the bait willingly

You deserve a slow painful death
I bet you didnt even sage either


no bait. just blows my mind what people will fall for

Same. I cant believe people will fall for this shitty bait

The Japs were an isolated culture. They just don't know any better. If everyone else tells you fish on rice is good, and you have nothing to compare it to, you might think it's true.

Oh look! It's another episode of ignorant americans demonstrating their ignorance! Summer sure has a lot of repeats on the schedule.

>expressing an opinion is now considered ignorance

>cut up some bait
>place in little thread
>considered "troll"

Why is this allowed?

>cut up some bait
>Place it on a little rice
>Considered "good"
Why is this allowed?

The entire island nation of japan is one big overrated meme.

fu/ck/ers, I was just about to order sushi too, what should I get besides sake??

Anything with fish eggs or cream cheese, those are the best.

>cream cheese
no thanks bud

but it tastes good :(

Because they glamorize themselves and make a big deal about what an "art" a simple dish is. They buy it up and then the west bought it up. It's really that simple, if you make something a big deal it becomes a big deal.

>cream cheese
I didn't know it was possible for an opinion to be this wrong holy shit


fuck off chase

wa ;a

Rally to ME!

With steak, you want to make every bite count. That's why I use A-1 Steak Sauce. A-1 brings out all the deep down juicy goodness of every single bite of steak or even hamburger.
Mmm-mmm, delicious. For me, there's only one steak sauce, A-1. Because A-1 has all the taste that makes every bite count.


>push out an autist
>suddenly a "mother"
Is it really that easy?

I prefer HP with steak.

wa la

Oh it's this thread again
Wow such original lol :^)

wa la

I legitimately want to see someone with this opinion try to make sushi. It'll be hilarious.

sushi's hella easy

You forgot

>serve them on wooden shoes

Good point. I've only seen one thread and to be fair he was serious and recognized his issues. But again, he was doing the rolls, not shaping the rice by hand. I've tried it even after observing a number of videos and following best practices. It comes out shit compared to even average sushi restauraunts. Anyone saying it's simple has never tried it.

making pastries is way easier than working with fish all your life but people still suck on patisserie cock.

but op is just terrified by craftsmen, thats why anyone ever laughs at a hobby or job. dedication strikes a nerve.

wa la

>sears a steak on a hot pan
>places them on a plate
>considered a "chef"

Fucking hacks

>all the gooks itt getting butthurt

Why would you call him a bank?



>making pastries is way easier


Oh fuck off. How many times have you made this thread? Twice? Three times? Just fuck off.

the original smirkfu

All you need to cook is the rice, possibly the easiest food to cook, even more so if you have a rice cooker.

Is the only requirement to be a sushi """chef""" that you have a pulse? I fully believe that the image of serious dedication is just japanese autists who don't know how to socialize.

I like A1 on my sushi rice balls

mostly this
I work at a nice french restaurant and cook plenty of steaks
I also work at a nice sushi restaurant and prepare plenty of sushi
the sushi is way more difficult

Your just mad that you can't even accomplish boxed macaroni and cheese without screwing it up.

>take someone else's thread
>make it even lazier
>considered a "Shitpost"

why is this allowed?

yes. its easier. and cleaner. more straightforward. thats why the numales love it. and it gets them female attention.

oh gosh macaroons oh wow.


>it gets them female attention

wa la